Q2: Lesson 7 | Human in Society Flashcards
a lasting group of members who develop an organized pattern of relationship through interactions.
a voluntary association of individuals for common ends.
basic unit of society
an individual who forms a family, groups, a community, a nation, a world.
is a political society, an association of people who agree among themselves to surrender their natural rights to the sovereign government for their common protection.
A religious or political opinion accepted and considered true.
General feelings about the world and society. People with a common sentiment gives a strong sense of belongingness and close association with each other.
Social systems are formed to meet goals and objectives. Ex. Student Groups
goals and objectives
Commonly accepted behavior. A principle of right action that serves to guide, control, or regulate proper and acceptable behavior.
is the position one holds in society. Roles are the expected behavior determined by _____
is the power that one holds over other members in society.
helps to prevent conflict.
A form of punishment to help control members and ensure conformity to norms and laws.
A traditional social custom. A mode of thinking, feelings or acting common to a group.
A formal rule of conduct or prescribed action that is binding & enforced by authority (through punishment)
create opportunities for the development of a persons full potential.
Pasted in at this point: a data listing
/*
Geometry of O=C(N[C@H]1C[C@@H]2CCCC[C@H]2CN1)[C@H]1CCCOC1, C15H26N2O2, computed (gas phase, Å, at the energy minimum)

45
C15H26N2O2
C -2.20 -0.97 0.20
C 4.60 1.41 -1.28
C -1.38 1.39 0.24
H 6.05 0.77 0.20
C -2.48 0.44 0.71
H -1.68 0.14 2.68
H 3.86 2.20 -1.33
C -3.30 -1.93 0.62
H -3.42 0.78 0.26
H 5.46 1.74 -1.86
C 4.01 0.13 -1.87
H -4.69 -0.16 2.27
H 2.52 1.25 0.44
O 1.46 1.29 -2.33
H 2.71 -1.38 -1.05
H 0.44 -1.25 -0.79
H -3.08 -2.94 0.27
H -0.62 2.03 -1.55
H 4.75 -0.66 -1.83
C 2.89 0.22 0.37
O 4.24 0.16 0.80
H -1.61 2.41 0.55
H -0.44 1.11 0.72
H -1.73 -1.95 -1.68
H -1.27 -1.31 0.67
H -2.84 1.46 2.58
C -0.96 0.07 -1.75
C 2.77 -0.29 -1.07
H -2.95 -0.68 -1.79
C 1.49 0.26 -1.67
H 4.99 2.08 0.75
H 2.31 -0.39 1.06
C -3.74 -0.51 2.66
H -0.95 0.16 -2.84
N 0.36 -0.42 -1.35
C -2.01 -0.95 -1.32
H -4.30 -2.59 2.43
N -1.30 1.37 -1.22
H -4.24 -1.62 0.15
C 5.03 1.16 0.16
H 3.74 0.29 -2.91
C -3.48 -1.92 2.14
C -2.63 0.44 2.22
H -2.57 -2.32 2.61
H -3.82 -0.52 3.75

Rotational constants (GHz): 0.757, 0.181, 0.167
*/
(end of the data)
shapes a person’s identity: values & character, culture & folkways, norms, and beliefs.
Before the existence of social contracts or political societies (state), man had complete freedom or a state of nature where anyone can do as they please. But when man lives within groups, this creates competing desires, conflict, and war. A social contract had to be made in order to rule this state of nature.
state of nature
Society came to exist out of people’s desire to have harmony in their community.
Social Contract Theory:
Society was established because of the agreement entered into by the individuals in the community to form a set of laws and rules to which they must conform and abide.
Social Contract Theory
implies that individuals in the community surrender some of the liberties & freedom in exchange for social order.
social contract
demands the government to secure the lives of the citizens and protect their remaining liberties and properties.
social contract
demands that a government be established to control and secure the lives of the citizens and protect their remaining liberties and properties.
social contract
is needed to control the ways of life of the “subjects” or people
totalitarian government
creates a strong political society with absolute power to secure peace in a society
totalitarian government
an institution to protect the people’s rights.
is made of the people, by the people, & for the people.
democratic government
resides in the people and all government authority emanates from them.
is a political society that unites all people for 2 purposes: to protect & defend a) the life & goods of each member; and b) the people’s liberty.
general will
AKA Tribal Society is characterized by animal hunting, fishing, and plant or fruit gathering. Nomadic = transfers from one place to another depending on availability of resources.
nomadic societies
Developed domestication of animals for a manageable food supply.
pastoral societies
Relies on the cultivation of plants, fruits, and vegetables. Emerged at the same time as pastoral societies. This society was aka mobile society as people tend to leave their territory the moment the supply of plants, vegetables and water and land resources became scarce.
The advancement in society was used to cultivate crops and raise farm animals. This was also called an agricultural revolution because the increase in food supplies led to a larger and bigger population. Trade and industry spread. Women became more subordinate.
As communities grew bigger, conflicts with the neighboring communities began to rise. This led to farmers to provide warriors with food in exchange for their safety and protection.
emerged with the invention of steam engines. Bigger communities began to invent mechanized factories for food production. With the increase in productivity, communities began improving their mode of transportation to facilitate trade and commerce. Industrialization paved the way for the emergence of larger cities. This period is also characterized by increased cultural diversity and social mobility
industrial society
The industrial revolution made way for a technology hungry world and “tech-based” society. More innovations and inventions were made to lessen human effort & suffering, and make life easier.
postindustrial societies
The internet and other technological advancements, makes possible the building of virtual societies based on electronic social media.
virtual society
The virtual world of humans is known as
is not constrained by territorial and geographical boundaries. It is very interactive. Because of Facebook, Twitter, Instagram, Yahoomail, Google etc. we are updated. Social media constantly reminds us that the world does not merely revolve around us.
virtual society
The ancient society had no concept of private property. Nobody owned anything.
People started to plant and own farm lands. Later all lands were grouped together into feudal kingdoms with 1 ruler and many workers. This society bred “bourgeouise” landlords who owned the lands and abused the proletariat workers.
Todays capitalist society exists with private ownership of businesses and industries for profit. The owners and bosses get more shares of the profits than the workers.
The idealist society of communism, like the ancient society, where there is no private property. Ideally everybody work short equal hours in businesses which everyone owns. Everything will be free, there will be no bills to pay. This ideal has not been met.
utopian society
Societies came to exist due to human’s natural capacity to associate with others. Being social animals enabled them to form groups that started with a small community (family) to a highly developed, systematized, and structured community (society).
man is a social animal
Society was established because of the agreement entered into by the individuals in the community to form a set of laws and rules to which they must conform and abide.
social contract theory
Society came to exist out of people’s desire to have harmony in their community.
social contract theory
implies that individuals in the community surrender some of the liberties & freedom in exchange for social order.
social contract
is needed to control the ways of life of the “subjects” or people.
totalitarian government
creates a strong political society with absolute power to secure peace in a society.
totalitarian government
was aka mobile society as people tend to leave their territory the moment the supply of plants, vegetables and water and land resources became scarce.
emerged with the invention of steam engines.
industrial scoiety
(simulation data from elsewhere)
/*
Conformers, computed (isolated molecules, atoms numbered as in the SMILES, hydrogens last, from a machine-learned potential, ±0.4 kJ/mol)

NCc1c(C(=O)O)cc(/C=C\NO)c2c1[C@@H](N)[C@](Cl)(C(=O)O)C2

conformer	shape	ΔE (kJ/mol)
1	H24-N1-C2-C3 179°; N1-C2-C3-C4 96°; C3-C4-C5-O6 -25°; C4-C5-O7-H28 177°; C8-C9-C10-C11 30°; hydrogen bond O22-H···N17 1.87 Å	0.00
2	H24-N1-C2-C3 179°; N1-C2-C3-C4 95°; C3-C4-C5-O6 -25°; C4-C5-O7-H28 177°; C8-C9-C10-C11 126°; hydrogen bond O22-H···N17 1.87 Å	8.83
3	H24-N1-C2-C3 -58°; N1-C2-C3-C4 89°; C3-C4-C5-O6 -25°; C4-C5-O7-H28 177°; C8-C9-C10-C11 31°	13.02
4	H24-N1-C2-C3 73°; N1-C2-C3-C4 -92°; C3-C4-C5-O6 25°; C4-C5-O7-H28 -177°; C8-C9-C10-C11 -52°	17.76
5	H24-N1-C2-C3 -60°; N1-C2-C3-C4 93°; C3-C4-C5-O6 152°; C4-C5-O7-H28 -179°; C8-C9-C10-C11 -122°	21.36

NCc1c(C(F)(F)F)ccc(C[N+](=O)[O-])c1C(=O)O

conformer	shape	ΔE (kJ/mol)
1	H20-N1-C2-C3 179°; N1-C2-C3-C4 102°; C3-C4-C5-F6 66°; C10-C11-C12-N13 -105°; C11-C12-N13-O14 -26°; hydrogen bond O19-H···N1 1.75 Å	0.00
2	H20-N1-C2-C3 180°; N1-C2-C3-C4 103°; C3-C4-C5-F6 66°; C10-C11-C12-N13 -20°; C11-C12-N13-O14 95°; hydrogen bond O19-H···N1 1.72 Å	1.12
3	H20-N1-C2-C3 178°; N1-C2-C3-C4 103°; C3-C4-C5-F6 -53°; C10-C11-C12-N13 94°; C11-C12-N13-O14 164°; hydrogen bond O19-H···N1 1.73 Å	2.65

NCc1c(C(N)=O)coc1OCc1nnns1

conformer	shape	ΔE (kJ/mol)
1	H18-N1-C2-C3 66°; N1-C2-C3-C4 62°; C3-C4-C5-N6 -14°; C4-C5-N6-H22 -173°; O9-C10-O11-C12 -64°; hydrogen bond N6-H···N1 1.97 Å	0.00
2	H18-N1-C2-C3 61°; N1-C2-C3-C4 65°; C3-C4-C5-N6 -15°; C4-C5-N6-H22 -174°; O9-C10-O11-C12 58°; hydrogen bond N6-H···N1 1.99 Å	1.61
3	H18-N1-C2-C3 60°; N1-C2-C3-C4 70°; C3-C4-C5-N6 -16°; C4-C5-N6-H22 -173°; O9-C10-O11-C12 -122°; hydrogen bond N6-H···N1 2.00 Å	4.42
4	H18-N1-C2-C3 60°; N1-C2-C3-C4 66°; C3-C4-C5-N6 -16°; C4-C5-N6-H22 -17°; O9-C10-O11-C12 54°; hydrogen bond N6-H···N1 2.00 Å	5.21
*/
The page goes on here.
paved the way for the emergence of larger cities.
This period is also characterized by increased cultural diversity and social mobility.
industrial society
expected behavior determined by statys
expected behavior determined by statys